North Bay Police logoNorth Bay Police are reporting there’s been 24 motor vehicle collisions involving pedestrians between June 1st 2014 and June 1st, 2015.

And they’ve occurred all over the city.

The most, three collisions involving pedestrians, have happened at the intersection of Lakeshore and Howard with two at Front and Algonquin.

There were also collisions at various intersections on Cassells, Algonquin and Ferguson Streets along with a host of other streets. 

Meantime, a 76 year old woman suffered non-life threatening injuries after being struck by a vehicle Thursday around 11:30 am.

Police say the woman was jaywalking at Cassells and Fifth when she was struck by a vehicle heading northbound on Cassells after exiting a coffee shop drive-thru.

The investigation continues.


North Bay Police remind pedestrians and motorists of the following safety tips, as presented by Ontario’s Ministry of Transportation, whose website provides many road safety resources for drivers, pedestrians, cyclists, parents and guardians.

Safety tips for drivers

  • ·         Always look for pedestrians, especially when turning.
  • ·         Watch for children. Drive slowly and cautiously through school zones, residential areas, or any other area where children could be walking or playing.
  • ·         Watch out for Community Safety Zone signs that indicate areas where there is a special risk to pedestrians.
  • ·         Be patient, especially with seniors or pedestrians with disabilities who need more time to cross the road.
  • ·         Drive carefully near bus stops when passengers are getting on and off the bus. Always be ready in case pedestrians make sudden or unexpected moves.


Safety tips for pedestrians

What follows is a data listing that someone left in the piece.
~~~
Bond lengths and angles of C[C@](CNC[C@@H]1CCCSC1)(CS(C)(=O)=O)c1ncno1, calculated (gas phase, atoms numbered as in the SMILES, hydrogens last)

bond	length (Å)
C1-C2	1.536
C2-C3	1.538
C3-N4	1.455
N4-C5	1.458
C5-C6	1.523
C6-C7	1.527
C7-C8	1.525
C8-C9	1.521
C9-S10	1.806
S10-C11	1.804
C2-C12	1.536
C12-S13	1.785
S13-C14	1.764
S13=O15	1.439
S13=O16	1.434
C2-C17	1.497
C17:N18	1.295
N18:C19	1.373
C19:N20	1.300
N20:O21	1.403
C11-C6	1.524
O21:C17	1.337

angle	value (degrees)
C1-C2-C3	109.6
C1-C2-C12	107.1
C1-C2-C17	108.0
C3-C2-C12	112.6
C3-C2-C17	108.9
C12-C2-C17	110.4
C2-C3-N4	110.9
C3-N4-C5	112.2
N4-C5-C6	111.3
C5-C6-C7	110.1
C5-C6-C11	110.6
C7-C6-C11	111.2
C6-C7-C8	113.5
C7-C8-C9	112.4
~~~

  • ·         Cross only at marked crosswalks or traffic lights. Don’t cross in the middle of the block or between parked cars.
  • ·         Make sure drivers see you before you cross. If the driver is stopped, make eye contact before you step into the road.
  • ·         Wear bright or light-coloured clothing or reflective strips, especially at dusk or when it’s dark.


When at a traffic light:

  • ·         Cross when traffic has come to a complete stop.
  • ·         Cross at the start of a green light.
  • ·         Don’t cross once the “Don’t Walk” signal starts to flash or the light turns yellow
  • ·         Never cross on a red light.
  • ·         Watch for traffic turning at intersections or turning into and leaving driveways or drive-throughs.


For parents or guardians

Show your children how to cross a road safely. Teach them to:

Unrelated to the article above, calculated results:
<<<
**Reaction thermochemistry (computed, isolated molecules, 298.15 K, from a machine-learned potential, ±0.7 kcal/mol)**

| reaction | type | heat of reaction (kcal/mol) | ΔG (kcal/mol) |
| --- | --- | --- | --- |
| O=[N+]([O-])NCCC(F)(F)F + methane, C = CCCN[N+](=O)[O-] + fluoroform, FC(F)F | exchange of groups with methane | 8.5 | 6.3 |
| O=[N+]([O-])NCCC(F)(F)F + methane, C = CCC(F)(F)F + CN[N+](=O)[O-] | exchange of groups with methane | 2.5 | -0.1 |
| O=[N+]([O-])NCCC(F)(F)F + chlorine, ClCl = O=[N+]([O-])NCC(Cl)C(F)(F)F + hydrogen chloride, Cl | chlorination of a saturated carbon | -24.6 | -24.0 |
| O=[N+]([O-])NCCC(F)(F)F + chlorine, ClCl = O=[N+]([O-])NC(Cl)CC(F)(F)F + hydrogen chloride, Cl | chlorination of a saturated carbon | -26.7 | -26.4 |
| CC(=O)c1ccc(N)[nH]1 + chlorine, ClCl = CC(=O)c1[nH]c(N)cc1Cl + hydrogen chloride, Cl | chlorination of the aromatic ring | -27.1 | -26.0 |
| CC(=O)c1ccc(N)[nH]1 + hydrogen, [H][H] = CC(O)c1ccc(N)[nH]1 | hydrogenation of the C=O bond | -6.5 | 2.3 |
| CC(=O)c1ccc(N)[nH]1 + chlorine, ClCl = CC(=O)c1cc(Cl)c(N)[nH]1 + hydrogen chloride, Cl | chlorination of the aromatic ring | -28.1 | -27.6 |
| CC(=O)c1ccc(N)[nH]1 + nitric acid, O[N+](=O)[O-] = CC(=O)c1cc([N+](=O)[O-])c(N)[nH]1 + water, O | nitration of the aromatic ring with nitric acid | -35.4 | -33.4 |
| CC(=O)c1ccc(N)[nH]1 + methane, C = acetaldehyde, CC=O + Cc1ccc(N)[nH]1 | exchange of groups with methane | 16.7 | 14.1 |
| CC(=O)c1ccc(N)[nH]1 + chlorine, ClCl = Nc1ccc(C(=O)CCl)[nH]1 + hydrogen chloride, Cl | chlorination of a saturated carbon | -24.4 | -23.5 |
| CC(=O)c1ccc(N)[nH]1 + methanol, CO = COC(C)(O)c1ccc(N)[nH]1 | addition of methanol to the carbonyl group | -1.5 | 11.6 |
| CC(=O)c1ccc(N)[nH]1 + water, O = CC(O)(O)c1ccc(N)[nH]1 | hydration of the carbonyl group | 2.6 | 14.1 |
| CC(C)(C)c1cccc(OCc2ccccc2)c1 + nitric acid, O[N+](=O)[O-] = CC(C)(C)c1cccc(OCc2ccccc2)c1[N+](=O)[O-] + water, O | nitration of the aromatic ring with nitric acid | -22.1 | -20.4 |
| CC(C)(C)c1cccc(OCc2ccccc2)c1 + chlorine, ClCl = CC(C)(C)c1cccc(OCc2cccc(Cl)c2)c1 + hydrogen chloride, Cl | chlorination of the aromatic ring | -29.5 | -28.7 |
| CC(C)(C)c1cccc(OCc2ccccc2)c1 + chlorine, ClCl = CC(C)(C)c1cccc(OCc2ccc(Cl)cc2)c1 + hydrogen chloride, Cl | chlorination of the aromatic ring | -29.4 | -28.6 |
| CC(C)(C)c1cccc(OCc2ccccc2)c1 + chlorine, ClCl = CC(C)(C)c1cccc(OC(Cl)c2ccccc2)c1 + hydrogen chloride, Cl | chlorination of a saturated carbon | -30.6 | -30.3 |
| CC(C)(C)c1cccc(OCc2ccccc2)c1 + methane, C = COc1cccc(C(C)(C)C)c1 + toluene, Cc1ccccc1 | exchange of groups with methane | 5.2 | 1.4 |
| CC(C)(C)c1cccc(OCc2ccccc2)c1 + nitric acid, O[N+](=O)[O-] = CC(C)(C)c1cc(OCc2ccccc2)cc([N+](=O)[O-])c1 + water, O | nitration of the aromatic ring with nitric acid | -31.4 | -29.8 |
| CC(C)(C)c1cccc(OCc2ccccc2)c1 + chlorine, ClCl = CC(C)(CCl)c1cccc(OCc2ccccc2)c1 + hydrogen chloride, Cl | chlorination of a saturated carbon | -28.1 | -27.3 |
| CC(C)(C)c1cccc(OCc2ccccc2)c1 + methane, C = ethane, CC + CC(C)c1cccc(OCc2ccccc2)c1 | exchange of groups with methane | 4.4 | 2.7 |
| CC(=O)Nc1cccnc1Cl + water, O = acetic acid, CC(=O)O + Nc1cccnc1Cl | hydrolysis of the C(=O)-N bond | 1.5 | 0.3 |
| CC(=O)Nc1cccnc1Cl + chlorine, ClCl = CC(=O)Nc1cc(Cl)cnc1Cl + hydrogen chloride, Cl | chlorination of the aromatic ring | -27.8 | -27.3 |
| CC(=O)Nc1cccnc1Cl + chlorine, ClCl = CC(=O)Nc1ccc(Cl)nc1Cl + hydrogen chloride, Cl | chlorination of the aromatic ring | -29.5 | -29.0 |
>>>
The article goes on here.

  • ·         Stay to the side of the road, walking as far away from traffic as they safely can
  • ·         Stop and look both ways at the edge of the sidewalk before they cross a road
  • ·         Take extra care on roadways that have no curbs
  • ·         Watch out for blind corners (for example, a car coming out of an alley may not see a child pedestrian about to cross).